+++
# Computed bond strengths (gas phase, 298.15 K, some bonds left out, machine-learned potential, ±1.9 kJ/mol)

## OCc1conn1

bond	radicals formed	bond dissociation enthalpy (kJ/mol)
C-C	[CH2]O + [c]1conn1	456.6
O-H	[O]Cc1conn1 + hydrogen atom ([H])	443.3
C-H	O[CH]c1conn1 + hydrogen atom ([H])	356.0
C-O	hydroxyl radical ([OH]) + [CH2]c1conn1	346.8

## OCc1n[nH]nc1S

bond	radicals formed	bond dissociation enthalpy (kJ/mol)
C-C	[CH2]O + Sc1[c]n[nH]n1	457.5
O-H	[O]Cc1n[nH]nc1S + hydrogen atom ([H])	445.8
N-H	OCC1=N[N]N=C1S + hydrogen atom ([H])	417.5
C-S	OCc1[c]n[nH]n1 + sulfanyl radical ([SH])	399.1
C-H	O[CH]c1n[nH]nc1S + hydrogen atom ([H])	353.2
C-O	hydroxyl radical ([OH]) + [CH2]c1n[nH]nc1S	352.5
S-H	OCc1n[nH]nc1[S] + hydrogen atom ([H])	338.5

## OCc1nc(F)ns1

bond	radicals formed	bond dissociation enthalpy (kJ/mol)
C-F	OCc1n[c]ns1 + fluorine atom ([F])	538.6
O-H	[O]Cc1nc(F)ns1 + hydrogen atom ([H])	443.7
C-C	[CH2]O + Fc1n[c]sn1	430.6
C-O	hydroxyl radical ([OH]) + [CH2]c1nc(F)ns1	341.2
C-H	O[CH]c1nc(F)ns1 + hydrogen atom ([H])	330.7

## OCc1nc(NO)c[nH]1

bond	radicals formed	bond dissociation enthalpy (kJ/mol)
C-H	OCc1nc(NO)[c][nH]1 + hydrogen atom ([H])	478.0
C-C	[CH2]O + ONc1c[nH][c]n1	445.2
O-H	[O]Cc1nc(NO)c[nH]1 + hydrogen atom ([H])	437.9
C-N	OCc1n[c]c[nH]1 + [NH]O	373.3
C-H	O[CH]c1nc(NO)c[nH]1 + hydrogen atom ([H])	350.7
N-H	OCC1=NC(NO)=C[N]1 + hydrogen atom ([H])	348.9
C-O	hydroxyl radical ([OH]) + [CH2]c1nc(NO)c[nH]1	335.9
N-H	OCc1nc([N]O)c[nH]1 + hydrogen atom ([H])	305.1
O-H	[O]Nc1c[nH]c(CO)n1 + hydrogen atom ([H])	298.0
N-O	[NH]c1c[nH]c(CO)n1 + hydroxyl radical ([OH])	190.5


**Calculated bond dissociation enthalpy by substituent (isolated molecules, 298.15 K, machine-learned potential, ±0.6 kcal/mol)**

substituent: molecule; product; bond dissociation enthalpy (kcal/mol)
amino: NC(CO)NC(=O)c1ccccc1; NC(CO)[N]C(=O)c1ccccc1 + [H]; 106.2
trifluoromethyl: O=C(NC(CO)C(F)(F)F)c1ccccc1; O=C([N]C(CO)C(F)(F)F)c1ccccc1 + [H]; 107.1
bromo: O=C(NC(Br)CO)c1ccccc1; O=C([N]C(Br)CO)c1ccccc1 + [H]; 108.6
methoxy: COC(CO)NC(=O)c1ccccc1; COC(CO)[N]C(=O)c1ccccc1 + [H]; 108.8
carboxy: O=C(NC(CO)C(=O)O)c1ccccc1; O=C([N]C(CO)C(=O)O)c1ccccc1 + [H]; 110.6

methylsulfonyl: CS(=O)(=O)CC(=O)COS(C)(=O)=O; CS(=O)(=O)CC(=O)[CH]OS(C)(=O)=O + [H]; 87.4
acetoxy: CC(=O)OCC(=O)COS(C)(=O)=O; CC(=O)OCC(=O)[CH]OS(C)(=O)=O + [H]; 91.2
methoxycarbonyl: COC(=O)CC(=O)COS(C)(=O)=O; COC(=O)CC(=O)[CH]OS(C)(=O)=O + [H]; 91.6
H: CC(=O)COS(C)(=O)=O; CC(=O)[CH]OS(C)(=O)=O + [H]; 92.8
methyl: CCC(=O)COS(C)(=O)=O; CCC(=O)[CH]OS(C)(=O)=O + [H]; 93.0

fluoro: FN1CCNCC1; FN1C[CH]NCC1 + [H]; 91.8
amino: NN1CCNCC1; NN1C[CH]NCC1 + [H]; 92.7
carbamoyl: NC(=O)N1CCNCC1; NC(=O)N1C[CH]NCC1 + [H]; 92.7
benzyl: c1ccc(CN2CCNCC2)cc1; [CH]1CN(Cc2ccccc2)CCN1 + [H]; 92.8
chloro: ClN1CCNCC1; ClN1C[CH]NCC1 + [H]; 93.6
+++

Write out the line above that has "Sc1[c]n[nH]n1".

C-C	[CH2]O + Sc1[c]n[nH]n1	457.5

An Exploration of PCA on Music by Andy Yan
The purpose of this notebook is to explore the usage of PCA, Principal Component Analysis, to construct an approximate tune using the eigenvectors of tracks taken from:
PCA is a useful tool that can be applied for facial recognition purposes. The central idea goes as follows: given a set of data points in some n-dimensional space, we attempt to find the direction of the vector that either
The intuition behind this is to find a vector that captures the variance of the data the best. You can read more here:
In order to use this concept in facial recognition, imagine each data point represents a face. For example, a data point, x, could represent the grayscale values of every pixel in an image, where $x_1$ is the grayscale value of the first pixel, $x_2$ is the grayscale value of the second pixel, etc.
Next, assume we have found a vector that best captures the variance of the data set, which has 4 data points or 4 faces.
Given the directionality of the vector, imagine we have to compare the similarity between two faces. In order to do this, we find the distance of the points between the orthogonal projection of the two faces onto the vector instead of finding the distance between the data points directly. By doing this, we are essentially stating that the difference between two faces is not the difference in every pixel but rather the difference in some principal component represented by the vector. Therefore, random differences are not taken into account such as lighting if the principal component captured represents details of the face rather than details of the photo.
To get the principle vector, we simply get the eigenvector with the largest eigenvalue of the covariance matrix of the data set. There is a proof to justify this, but the intuition is that the eigenvector with the largest eigenvalue of the covariance matrix is the direction that has the maximum variance in the data set.
If we reconstruct an image using a point that sits on the vector, we extract what is called an eigenface, which, as shown above, has the basic shape of a human.
Given the ability to construct a figure that captures the structure of a human face in images (the eigenface), can we apply this idea to music, constructing a sort of beat that captures the basic structure of a song? Specifically, I limit the scope of songs to just be either hip-hop drum tracks with BPM between 115 and 130 to try to capture the structure of a hip hop song or variety songs in C key with exactly 130BPM.
import numpy as np
import as wavfile
import matplotlib.pyplot as plt
import os
import IPython.display as ipd
from scipy.signal import lfilter
from sklearn import decomposition
SECONDS_PER_SAMPLE = 5 #The amount of seconds to excerpt from a song.
SAMPLING_RATE = 44100 #The rate that a song is sampled at.
From the website, I took soundtracks categorized under drum and hiphop with similar BPM (115-130) for one dataset.
I also take soundtracks under different genres with the exact same BPM and key (C).
In order to begin processing these two categories of data, I converted all audio files to floating point arrays representing amplitude of samples sampled at the rate of 44100Hz. These datapoints therefore have extremely high dimentionality. Because each track is around 8s long, we also split the tracks into smaller components of time length SECONDS_PER_SAMPLE.
hiphop_samples = []
variety_samples = []
def data_to_arr(directory, samples):
for filename in os.listdir(directory):
if ".wav" in filename:
a = + "/" + filename)
assert(a[0] == SAMPLING_RATE)
vals = np.array(a[1], dtype=float)[:,0]
#maxAmp = max(vals)
i = 0
samples.append(vals[round(i):round(i+SAMPLING_RATE*SECONDS_PER_SAMPLE)])#/maxAmp * 30000)
data_to_arr("data/hip-hop-drum", hiphop_samples)
data_to_arr("data/variety-samebpm", variety_samples)
hiphop_samples = np.array(hiphop_samples)
variety_samples = np.array(variety_samples)
print("Hiphop samples:", hiphop_samples.shape)
print("Variety samples:", variety_samples.shape)
Here are the some of the samples from the two sets.
print("Hiphop samples:")
print("Variety samples:")
By converting these audio files into a floating point representation, there is a possibility of losing quality from the original wav file. In order to evaluate the lossiness of representing the data in this format, we can reconstruct the processed vectors into wav files and compare it to the original.
As shown below, there is little to no lossiness in deconstruction and reconstructing the WAV file.
wavfile.write('generated/sample.wav', SAMPLING_RATE, np.asarray(hiphop_samples[1], dtype=np.int16))
Generally, we would normalize the data by setting the mean of the data to be 0 and setting the covariance to 1 before using PCA. This would ensure that our eigenvectors can represent the appropriate shape of our data and to prevent certain features to be treated at different scales.
However, because we are analyzing audio files, the mean should be around 0, so we could possibly skip that step. We could also skip the step of setting the covariance to 1 since all samples of audio files in our data are on the same scale. In optional processing, we set the mean to 0 and set the covariance to 1 to experiment with doing it anyways.
Because some of the samples could be different lengths due to some error with SECONDS_PER_SAMPLE, we trim the samples to ensure they are all of the same length. Then, we can also subtract the mean wave to experiment and set the variance to 0 as well.
trimmed_hiphop = []
for i in range(len(hiphop_samples)):
trimmed_variety = []
for i in range(len(variety_samples)):
zero_mean_hiphop = trimmed_hiphop - np.apply_along_axis(np.mean, 0, trimmed_hiphop)
zero_mean_variety = trimmed_variety - np.apply_along_axis(np.mean, 0, trimmed_variety)
unit_var_hiphop = []
for row in zero_mean_hiphop:
unit_var_variety = []
for row in zero_mean_variety:
Now we will get to actually creating out model. We will investigate as follows:
The PCA algorithm comes from sklearn's decomposition. We are interested in the eigenvectors with the highest eigenvalues. Sklearn's PCA picks the n eigenvectors with the highest eigenvalues, where n is n_components. Below we create out model and plot the mean of the samples.
hiphop_pca = decomposition.PCA(n_components=10)
wavfile.write('generated/avg.wav', SAMPLING_RATE, np.asarray(hiphop_pca.mean_, dtype=np.int16))
Clearly the average is just a jumble of nonsense, so we do not capture anything about the general structure of a song. However, let's take a look at the three eigenvectors associated with the largest eigenvalues we obtain from using PCA.
for i in range(len(hiphop_pca.components_)):
arr = hiphop_pca.components_[i] * hiphop_pca.singular_values_[i]
vals = np.asarray(arr/max(arr) * 30000, dtype=np.int16)
n = 15 # the larger n is, the smoother curve will be
b = [1.0 / n] * n
a = 1
yy = lfilter(b,a,vals)
#vals = yy
wavfile.write('generated/hiphop_eigen' + str(i) + '.wav', SAMPLING_RATE, np.asarray(np.concatenate([vals, vals, vals, vals]), dtype=np.int16))
In our eigenvectors, we capture some structure of the hip hop tracks. These three eigenvectors represent the causes of the greatest variance in the data. However, there is a flaw in that they actually sound like individual tracks that are in the data set. Thus, instead of capturing the real structure of a hip hop track, PCA finds that certain tracks themselves in the dataset cause the greatest variance. This could be due to a lack of training data or that the tracks represented by the eigenvectors have too great a variance. Let's see what happens with the variety data to get a better picture of this.
variety_pca = decomposition.PCA(n_components=10)
for i in range(len(variety_pca.components_)):
arr = variety_pca.components_[i] * variety_pca.singular_values_[i]
vals = np.asarray(arr/max(arr) * 30000, dtype=np.int16)
wavfile.write('generated/variety_eigen' + str(i) + '.wav', SAMPLING_RATE, np.asarray(np.concatenate([vals, vals, vals, vals]), dtype=np.int16))
The first two eigenvectors have some background noise but primarily you can hear that eigen0 and eigen1 have distinct bass/snare patterns and eigen2 focuses on some tune that appears as noise in eigen0 and eigen1. Clearly the snare, base, and tune exactly match one data file each though.
zero_mean_hiphop_pca = decomposition.PCA(n_components=10)
for i in range(len(zero_mean_hiphop_pca.components_)):
arr = zero_mean_hiphop_pca.components_[i] * zero_mean_hiphop_pca.singular_values_[i]
vals = np.asarray(arr/max(arr) * 30000, dtype=np.int16)
wavfile.write('generated/zero_mean_hiphop_eigen' + str(i) + '.wav', SAMPLING_RATE, np.asarray(np.concatenate([vals, vals, vals, vals]), dtype=np.int16))
zero_mean_variety_pca = decomposition.PCA(n_components=10)
for i in range(len(zero_mean_variety_pca.components_)):
arr = zero_mean_variety_pca.components_[i] * zero_mean_variety_pca.singular_values_[i]
vals = np.asarray(arr/max(arr) * 30000, dtype=np.int16)
wavfile.write('generated/zero_mean_variety_eigen' + str(i) + '.wav', SAMPLING_RATE, np.asarray(np.concatenate([vals, vals, vals, vals]), dtype=np.int16))
Zeroing the mean appears to make little to no difference, which makes sense since we are using audio signals, which oscilate around 0.
unit_hiphop_pca = decomposition.PCA(n_components=10)
for i in range(len(unit_hiphop_pca.components_)):
arr = unit_hiphop_pca.components_[i] * unit_hiphop_pca.singular_values_[i]
vals = np.asarray(arr/max(arr) * 20000, dtype=np.int16)
wavfile.write('generated/unit_var_hiphop_eigen' + str(i) + '.wav', SAMPLING_RATE, np.asarray(np.concatenate([vals, vals, vals, vals]), dtype=np.int16))
unit_variety_pca = decomposition.PCA(n_components=10)
for i in range(len(unit_variety_pca.components_)):
arr = unit_variety_pca.components_[i] * unit_variety_pca.singular_values_[i]
vals = np.asarray(arr/max(arr) * 20000, dtype=np.int16)
wavfile.write('generated/unit_var_variety_eigen' + str(i) + '.wav', SAMPLING_RATE, np.asarray(np.concatenate([vals, vals, vals, vals]), dtype=np.int16))
Now when we listen to eigen0, eigen1, and eigen2, we notice that eigen1 has the tune from before that was present in all three eigenvectors. The tune is actually less present now in eigen0 and eigen2 because we have scaled the data so the tune has a smaller weight in the dataset.
Although we cannot capture what we want in an eigenvector with this small of a dataset, for example a consistent drum beat that's common in 130BPM songs, we can still try to construct eigenbeats from the orthogonal projection of a track onto an n vector basis. We will use this equation to find this projection onto a 10 vector basis. Here f is the signal and $v_i$ is a vector in the basis.
In the future, I can improve my dataset by finding more and more closely related songs for my dataset to capture these patterns.
hiphop_track = trimmed_hiphop[2]
vals = np.asarray(hiphop_track, dtype=np.int16)
wavfile.write('generated/testtrack.wav', SAMPLING_RATE, np.asarray(vals, dtype=np.int16))
print("Original: ")
proj = np.zeros(len(vals))
for v in unit_hiphop_pca.components_:
proj += (, v))*v
wavfile.write('generated/testtrackproj.wav', SAMPLING_RATE, np.asarray(proj, dtype=np.int16))
print("EigenBeat: ")
variety_track = trimmed_variety[1]
vals = np.asarray(variety_track, dtype=np.int16)
wavfile.write('generated/testtrack.wav', SAMPLING_RATE, np.asarray(vals, dtype=np.int16))
print("Original: ")
proj = np.zeros(len(vals))
for v in unit_variety_pca.components_:
proj += (, v))*v
wavfile.write('generated/testtrackproj.wav', SAMPLING_RATE, np.asarray(proj, dtype=np.int16))
print("EigenBeat: ")
The eigenbeats are located on the line in the image shown below, where each point is one of our training samples. When we find the projection, we follow the dotted line down to the line, and retrieve an approximation of our original sample. For both hiphop and variety categories, this works very well and we can notice that when we reconstruct our songs using the eigenvectors, the songs closely resemble the originals.
A representation of blending of songs is produced in the eigenbeat above in variety music. (Also it doesn't sound that bad since every song in the variety category is 130BPM! It is a little haunting though). This is because the projected point is also close to other sample tracks in our data set, thus sounding like the original track is layered with other sample tracks. Furthermore, there is a noticable difference between using data with unit variance and data without it. This is because some tracks actually have generally lower amplitude than others and are overwhelmed by other songs. For example, trimmed_hiphop[2] has a softer snare beat. The projection of this beat onto the PCA trained without unit variance will be silent whereas the projection of this beat onto PCA with unit variance will resemble the original more.
So now you know what an EigenBeat sounds like! Cool, huh? If you want to reach out to me you can find my website on and you can also check out my other projects on